== Data ==
'''
# Enthalpies of isomers, computed (isolated molecules, 298.15 K, machine-learned potential, ±0.7 kcal/mol)

## C18H23N3O

isomer	relative enthalpy (kcal/mol)
C=CCOc1cc(CNN)c(C)cc1NCc1ccccc1	49.0
CN(c1cccc(Nc2ccccc2)n1)[C@@H]1CCC[C@H]1CO	0.0

## C9H9NO2

isomer	relative enthalpy (kcal/mol)
CC(=O)O/C=C/C=C/C=C\C#N	7.3
N#CC/C=C/C=C/C=C/C(=O)O	0.0
CC#C/C=C/C=C/C=C/[N+](=O)[O-]	104.5
COC(=O)/C=C/C=C/C=C\C#N	9.3
N#C/C=C/C=C/C=C/CC(=O)O	0.6
'''

== Task ==
One line further up contains "C18H23N3O". Quote it in full.

== Answer ==
## C18H23N3O

For most working fathers in the UK, a very short and often unpaid two-week paternity leave is all they can expect from their employers once their partner gives birth. While some companies are more generous, research shows that many men don’t take any further paternity leave even when it’s offered in fear of it impacting their job or finances.
Research published by Pregnant The Screwed, for instance, reports that 3 in 5 fathers (63.7%) took two weeks or less paternity leave following the birth of their most recent child, while half (48.3%) of fathers who had access to enhanced paternity pay were still only able to take two weeks or less of paternity leave.
Asking for more flexible hours to do the school run or care for a sick child is equally difficult. Unsurprisingly, research published by Bright Horizons in 2023 revealed that 1 in 3 working dads do not feel comfortable talking to their employer about their family commitments.
It’s this type of stigma in the workplace that campaigner and author Elliott Rae wants to change with Parenting Out Loud, a campaign that supports working dads to be equal and active parents.

Speaking at the official launch on Tuesday 30th of April this year Elliott said, “I launched the Parenting Out Loud campaign to really raise awareness of some of the challenges that working dads have in being loud and proud about their caring responsibilities at work”.
He says that the campaign seeks to normalise the conversation about males caring across society while asking important questions such as how do we work with employers to help them to build workplace cultures that enable and encourage dads to be equal and active parents?
“When children have engaged and positive parental involvement from a dad, they have better outcomes in regards to resilience, education and behavioural outcomes at school.” he continues. “It’s also good for business. You will see the impact when you’re open about your parental leave policies and flexible working, dads are so loyal to that organisation. They will stay”.
A cultural shift this significant would not only benefit children and their families, but specifically the gender pay gap that attributes 80% of its issues to the motherhood penalty, according to the World Economic Forum. Research from Sweden also suggests that for every additional month of paternity leave taken by fathers, a mother’s lifetime earnings rises by 6.7%.

Joeli Brearley, supporter of the campaign and founder of the charity Pregnant Then Screwed, said at the event, “It is really important that we change legislation and cultural narratives around whose responsibility it is to do the caring. We know that dads are desperate to spend more time with their children,”
“The State of the World’s Father’s report found that 85% of dads said they would do anything to spend more time with their kids." She continued, "it’s really important that we’re here to push that message and to show that caring is masculine and caring matters".
Stella Creasy, Labour MP for Walthamstow added: “We are now very aware of the debate around how gender inequality affects women in the workplace, but we’re still not talking about the fact that its denying men the opportunity to develop those close nurturing relationships they want with their kids, and to have the kind of work life balance they want. All the while we don’t do that, we’re still baking in the ways we work in modern life. That is inequality”.
Rethinking the role of a father is something that Elliott is so incredibly passionate about and wants businesses across the UK to challenge. “When we’re looking at gender equality in the workplace and women’s progression in the workplace, engaging dads to be equal and active parents from the very beginning is so important,” he says.
“We know that eighty percent of the gender pay gap is attributed to the Motherhood Penalty, and the gender pay gap is twice as high for women over forty as it is for women under forty. Having a baby impacts a women’s career in a way it doesn’t impact dads’ career currently”.
So what does this mean pragmatically? For businesses that sign up to the Parenting Out Loud culture change programme, Elliott and his team will support them in organisation-wide workshops and webinars, resources to support the formation and running of a staff dad’s network, coaching for new dads, support for staff network chairs and roundtables with senior leadership teams.
Elliott says this will lead to increased paternity leave take-up, more men working flexibly and part-time, more dads normalising care giving in the workplace and more empowered and active male allies.
With working families facing a cost-of-living crisis and soaring childcare fees, allowing both parents to play an equal part in their childcare responsibilities without fear of reprisal could not come soon enough.
For more information about the campaign and how businesses can get involved, visit Elliott’s homepage or contact him at
Cat Hufton is a freelance journalist and writer who has worked for some of fashion’s most iconic companies and written for the world’s best known magazines and newspapers.